+++
Conformers (computed, isolated molecules, atoms numbered as in the SMILES, hydrogens last, machine-learned potential, ±0.1 kcal/mol)

**O=C(C1CC1)[C@@H](c1cnnnc1)[C@H](O)[C@@]12CCS[C@@H]1CCN2**

{"conformer": "1", "shape": "O1-C2-C3-C4 -31°; O1-C2-C6-C7 -119°; C2-C6-C7-C8 48°; C2-C6-C13-O14 -62°; C6-C13-O14-H32 67°; hydrogen bond O14-H···O1 2.07 Å", "relative_energy_kcal_per_mol": 0.00}
{"conformer": "2", "shape": "O1-C2-C3-C4 32°; O1-C2-C6-C7 -110°; C2-C6-C7-C8 56°; C2-C6-C13-O14 -68°; C6-C13-O14-H32 68°; hydrogen bond O14-H···O1 2.07 Å; hydrogen bond N22-H···O14 2.18 Å", "relative_energy_kcal_per_mol": 2.08}
{"conformer": "3", "shape": "O1-C2-C3-C4 -40°; O1-C2-C6-C7 -15°; C2-C6-C7-C8 60°; C2-C6-C13-O14 -57°; C6-C13-O14-H32 -89°; hydrogen bond O14-H···N22 2.04 Å", "relative_energy_kcal_per_mol": 3.44}
{"conformer": "4", "shape": "O1-C2-C3-C4 25°; O1-C2-C6-C7 -75°; C2-C6-C7-C8 53°; C2-C6-C13-O14 -176°; C6-C13-O14-H32 71°; hydrogen bond N22-H···O1 2.16 Å", "relative_energy_kcal_per_mol": 4.59}
{"conformer": "5", "shape": "O1-C2-C3-C4 33°; O1-C2-C6-C7 -89°; C2-C6-C7-C8 66°; C2-C6-C13-O14 -148°; C6-C13-O14-H32 -63°", "relative_energy_kcal_per_mol": 5.85}

**CC#CCC(=O)/C=C/[N+](=O)[O-]**

{"conformer": "1", "shape": "C3-C4-C5-O6 132°; C4-C5-C7-C8 179°; C7-C8-N9-O10 179°", "relative_energy_kcal_per_mol": 0.00}
{"conformer": "2", "shape": "C3-C4-C5-O6 131°; C4-C5-C7-C8 177°; C7-C8-N9-O10 -2°", "relative_energy_kcal_per_mol": 0.01}
{"conformer": "3", "shape": "C3-C4-C5-O6 132°; C4-C5-C7-C8 176°; C7-C8-N9-O10 179°", "relative_energy_kcal_per_mol": 0.03}
{"conformer": "4", "shape": "C3-C4-C5-O6 120°; C4-C5-C7-C8 0°; C7-C8-N9-O10 180°", "relative_energy_kcal_per_mol": 0.43}
{"conformer": "5", "shape": "C3-C4-C5-O6 0°; C4-C5-C7-C8 -179°; C7-C8-N9-O10 179°", "relative_energy_kcal_per_mol": 1.27}

18
CC#CCC(=O)/C=C/[N+](=O)[O-] conformer 1, 0.00 kcal/mol
C -1.47 1.51 -2.76
C -0.66 1.59 -1.55
C 0.00 1.67 -0.54
C 0.82 1.71 0.67
C 1.34 0.33 1.04
O 2.50 0.14 1.32
C 0.33 -0.78 1.05
C 0.72 -2.01 1.35
N -0.25 -3.10 1.39
O 0.21 -4.20 1.66
O -1.42 -2.86 1.14
H -0.85 1.69 -3.64
H -2.27 2.24 -2.74
H -1.91 0.52 -2.86
H 1.67 2.37 0.56
H 0.22 2.07 1.51
H -0.70 -0.57 0.82
H 1.72 -2.32 1.59

18
CC#CCC(=O)/C=C/[N+](=O)[O-] conformer 2, 0.01 kcal/mol
C 2.84 1.94 0.06
C 1.63 1.49 -0.62
C 0.64 1.12 -1.20
C -0.59 0.65 -1.83
C -1.54 0.04 -0.80
O -2.71 0.35 -0.75
C -0.94 -0.96 0.13
C -1.69 -1.48 1.09
N -1.13 -2.47 2.02
O 0.02 -2.83 1.87
O -1.89 -2.86 2.89
H 3.16 1.20 0.79
H 2.65 2.88 0.59
H 3.65 2.10 -0.65
H -1.12 1.45 -2.34
H -0.36 -0.13 -2.56
H 0.10 -1.25 0.02
H -2.72 -1.25 1.29

18
CC#CCC(=O)/C=C/[N+](=O)[O-] conformer 3, 0.03 kcal/mol
C 0.22 -1.72 2.98
C -0.58 -1.21 1.87
C -1.24 -0.80 0.95
C -1.99 -0.28 -0.19
C -1.07 0.03 -1.36
O -1.31 -0.35 -2.48
C 0.14 0.85 -1.05
C 1.02 1.10 -2.01
N 2.20 1.91 -1.73
O 2.97 2.06 -2.67
O 2.35 2.37 -0.61
H 0.23 -1.01 3.81
H -0.19 -2.66 3.34
H 1.25 -1.90 2.67
H -2.74 -1.00 -0.54
H -2.50 0.64 0.08
H 0.29 1.23 -0.05
H 0.97 0.75 -3.02

18
CC#CCC(=O)/C=C/[N+](=O)[O-] conformer 4, 0.43 kcal/mol
C -0.13 0.78 3.15
C -0.67 0.76 1.79
C -1.11 0.74 0.67
C -1.63 0.68 -0.70
C -1.34 -0.65 -1.37
O -2.23 -1.37 -1.77
C 0.07 -1.08 -1.59
C 1.12 -0.34 -1.23
N 2.48 -0.81 -1.49
O 3.37 -0.06 -1.12
O 2.63 -1.88 -2.04
H -0.67 0.08 3.78
H 0.92 0.51 3.15
H -0.23 1.78 3.58
H -1.20 1.48 -1.30
H -2.71 0.80 -0.71
H 0.22 -2.03 -2.08
H 1.11 0.61 -0.71
+++

How many lines further up contain "hydrogen"?

5

Show code cell source
import matplotlib.pyplot as plt
from abtem.parametrizations import LobatoParametrization
from import read
import abtem
abtem.config.set({"local_diagnostics.progress_bar": False});
An electron beam interacts with a specimen principally through the Coulomb potential of its electrons and nuclei. Thus the total electrostatic potential of the sample is required for image simulations. Typically, a so-called independent atom model (IAM) is used, which calculates the potential as a superposition of atomic potentials, hence neglecting effects due to valence bonding.
Atomic potential parametrization#
The electron charge distribution of a single atom can be calculated from a first-principles electronic structure calculation, for example using the Hartree-Fock method or density functional theory. Given a charge distribution, the potential can be obtained via Poisson’s equation. Most multislice simulation codes include a parametrization of the atomic potentials, with a table of parameters for each element fitted to the potential calculated elsewhere from first principles.
We show the radial dependence of the electrostatic potential and scattering of five selected elements below. Note that the potentials tend to infinity at \(r=0\) due to the point-like nuclear charge.
symbols = ["C", "N", "Si", "Au", "U"]
parametrization = LobatoParametrization()
potentials = parametrization.line_profiles(symbols, cutoff=2, name="potential")
scattering_factor = parametrization.line_profiles(
symbols, cutoff=3, name="scattering_factor"
fig, (ax1, ax2) = plt.subplots(1, 2, figsize=(11, 4))
visualization =, legend=False)
visualization.set_ylim([-1e2, 2e3]), ax=ax2);
The default parametrization in abTEM, which is shown above, is created by Ivan Lobato[LD14]. We also implement the parametrization by Earl J. Kirkland[Kir10] and the parametrization by Peng[Pen99]. The differences between the parametrizations are generally negligible at low scattering angles, but the parametrization by Lobato is more accurate at higher angles[LD14].
Independent atom model#
The full specimen potential, \(V(r)\), is usually obtained as a linear superposition of atomic potentials
where \(V_i(r)\) is the atomic potential of the \(i\)’th atom. This is known as the independent atom model (IAM), and as a superposition of independent atoms, it neglects bonding effects. While this is in many cases an adequate approximation, there are situations where that is not the case ([MPS21]) which abTEM is particularly designed to address (as discussed later in the walkthrough.
Here, we create a Potential
object representing an IAM potential of SrTiO3 with the Lobato parametrization. The sampling
denotes the spacing of the \(xy\)-samples of the potential, slice_thickness
determines the spacing the slices in direction of electron beam and projection
determines how those slices are calculated (as described later in this document).
We also repeat the structure to make a larger supercell for visualizations.
srtio3 = read("./data/SrTiO3.cif")
repeated_srtio3 = srtio3 * (2, 2, 6)
potential = abtem.Potential(
The potential has 24 slices along the \(z\) propagation direction, as may be determined from getting its length.
The projected potential, i.e. the sum of all the slices multiplied by the thickness, may be shown using the show
fig, (ax1, ax2) = plt.subplots(1, 2, figsize=(10, 4))
abtem.show_atoms(repeated_srtio3, ax=ax1, legend=True)
visualization = ( * 0.1).show(ax=ax2);
The Potential
may be indexed to return a subset of slices. Below we select the first five slices (using the Python syntax for indexing lists, [:5]
) and show them all by setting project=False
(the default is to show the projected potential) and explode=True
(which automatically creates a multi-panel figure; in this instance the latter setting is assumed if the former is set). The titles of the panels are automatically set based on the depth of the slices, note that the slice thickness is not exactly \(1 \ \mathrm{Å}\), it is rounded down to the closest value fitting an integer number of times.
visualization = potential[:5].show(
figsize=(14, 5),
Interactive visualizations You can use our interactive features to scroll through all the slices in your potential.
To enable interactivity, you first have to enable a compatible matplotlib backend. We recommend using ipympl
%matplotlib ipympl
You can then create an interactive visualization by setting interact=True
in the .show
method. Make sure that explode
is not set to True
Building and saving the potential#
The Potential
does not store the calculated potential slices. Hence, if a simulation, such as STEM requires multiple propagations, each slice have to be calculated multiple times. For this reason, abTEM often precalculates the potential whenever it has to be used more than once.
The potential can be precalculated manually using the build
method, but you should typically let abTEM decide whether to precalculate the potential. Note that we also need to compute
it, abTEM by default uses so-called lazy arrays (see our description of Dask for detail); a progress bar is displayed by default.
potential_array =
This returns an PotentialArray
object, which stores each 2D potential slice in a 3D array. The first dimension is the slice index and the last two are the spatial dimensions.
(24, 158, 158)
The calculated potential can be stored in the open-source Zarr file format and conveniently read back in.
potential_array.to_zarr("data/srtio3_repeated_potential.zarr", overwrite=True)
Slicing the potential#
The multislice algorithm underlying most modern TEM image simulations requires a mathematical discretization of the potential into slices, which is exact in the limit of infinitely thin slices. The slice thickness can be considered a convergence parameter, and since more slices increases the computational cost, an optimum providing sufficient precision at an acceptable cost can be selected.
A reasonable value for slice thickness is generally between \(0.5 \ \mathrm{Å}\) and \(2 \ \mathrm{Å}\); our default value is \(1 \ \mathrm{Å}\). abTEM also provides multiple options for evaluating the integrals required for slicing the potential that make slightly different tradeoffs in terms of precision and performance.
Finite projection integrals#
abTEM implements an accurate finite potential projection method. Numerical integration is used to calculate the integrals of the form
where \(z_n\) is the \(z\)-position at the entrance of the \(n\)’th slice and \(\Delta z\) is the slice thickness.
We used the abTEM default method of handling finite projection integrals above; additional options and a description of the methods is given in an appendix.
Infinite projection integrals#
Since the finite projection method can be computationally demanding, abTEM also implements potentials using infinite projection integrals. The finite integrals are replaced by infinite integrals, which may be evaluated analytically
The infinite projection of the atomic potential for each atom is assigned to a single slice. The implementation uses the hybrid real-space/Fourier-space approach by van den Broek [VdBJK15].
Below we create the same SrTiO3 potential as above with infinite projections. The potential looks almost identical to the finite projection, but note that the slice at \(z=2.96 \ \mathrm{Å}\) has zero intensity because there is not atoms in this slice.
potential_infinite = abtem.Potential(
visualization = potential_infinite[:5].show(
figsize=(14, 5),
Using infinite projections can be much faster, especially for potentials with a large numbers of atoms. As shown by the time below, the potential takes less than 0.5 s to calculate, which you may compare this to the finite projection calculated above that took 4 s. The error introduced by using infinite integrals is in most, but not all, cases negligible compared to other sources of error.;
Crystal potentials#
Calculating the potential is generally not a significant cost for simulations where the same potential is used in many runs of the multislice algorithm. However, for simulations that require just one or a few wave functions, such as HRTEM and CBED, it can also be an advantage to use the a periodic crystal potential.
The CrystalPotential
allows fast calculation for potentials of crystals by tiling a repeating unit of the potential. Below we create a CrystalPotential
by tiling the already calculated finite projected potential.
crystal_potential = abtem.CrystalPotential(
potential_unit=potential, repetitions=(5, 5, 10), seeds=None
We also implement a fast frozen phonon algorithm for crystal potentials by reshuffling precalculated slices [Bar18]; see our walkthrough on frozen phonons.